FIBER-OPTIC TEST EQUIPMENT: Commercially available analyzer computes distributed PMD
Measurement of the distributed polarization-mode dispersion (PMD) along an optical fiber has been actively researched over the past decade or so, and a number of approaches proposed and tested in the laboratory. However, up to very recently, no practical technique suitable for a compact field-portable instrument has been developed. Exfo (Quebec City, QC, Canada) has recently developed a new approach that has been implemented in the first commercial instrument that performs this measurement—the FTB-5600 Distributed PMD Analyzer.1
As bit rates for optical-fiber communication systems move to 40 Gbit/s and beyond, PMD increasingly becomes an issue for network carriers, who are forced to use PMD compensators or advanced modulation schemes, or to even replace the installed fiber infrastructure. The measurement of distributed PMD allows carriers to isolate the discrete cable sections that contain high-PMD fibers and replace these bad sections at a much lower cost.
Measurement of distributed PMD is made possible with a tunable random-scrambling polarization optical time-domain reflectometer (RS-POTDR) using a novel random-scrambled state-of-polarization analysis (SSA) technique.
The RS-POTDR consists of a tunable pulsed-laser source that is amplified by a semiconductor optical amplifier (SOA), producing light pulses with durations between 5 ns and 20 µs and with full-width at half-maximum spectral widths of approximately 4 GHz. The fiber-guided laser pulses enter a polarization beamsplitter (acting as a simple linear polarizer) and then pass through a polarization controller to arbitrarily and randomly select the state of polarization prior to being launched into the fiber under test (FUT). As with any OTDR, Rayleigh backscattering at all points along the FUT causes part of this input signal to be reflected back to the OTDR. Before the light comes back for time-gated detection by the OTDR, it once again passes through the same polarization-controller/polarization-beamsplitter combination (but in the opposite direction), allowing only the selected state of polarization to be subsequently detected.
In the SSA technique, the OTDR transmission traces are acquired in pairs. The wavelengths of the two traces in each pair are closely spaced, and the mean wavelength of each pair is different from that of any other pair. In addition, the input and analyzed states of polarization corresponding to traces within each pair are the same, but different from pair to pair. For each pair of OTDR traces, a corresponding local transmitted normalized power difference is calculated for each distance point. Data are acquired from a large number of pairs (more than 50), whose mean wavelengths extend over a 1520 to 1580 nm range. When analyzed statistically, the variance of the optical-frequency differences for all pairs correlates to PMD. In this way, the cumulative PMD can be computed along the length of the FUT.
(numbers from a calculation from elsewhere)
~~~
**Calculated enthalpies of isomers (gas phase, 298.15 K, ±1.4 kJ/mol)**

C15H29FN3OPS:

| isomer | relative enthalpy (kJ/mol) |
| --- | --- |
| CNCC(C)(C)c1csc([P@](COCN)C[C@@H](C)CCF)n1 | 0 |
| CNCC(C)(C)c1csc([P@](COCN)C[C@H](C)CCF)n1 | 2 |

C20H23OPS:

| isomer | relative enthalpy (kJ/mol) |
| --- | --- |
| CP(C)/C=C/c1cccc(OCc2ccc3c(c2)SCCC3)c1 | 0 |
| CP(C)/C=C\c1cccc(OCc2ccc3c(c2)SCCC3)c1 | 1 |

C6H13NO:

| isomer | relative enthalpy (kJ/mol) |
| --- | --- |
| NCC/C=C/CCO | 0 |
| CO[C@H](N)CC1CC1 | 40 |
| CC(C)(C)CCN=O | 120 |

-----

# Computed geometry of O=C(O)[C@@H]1[C@H]2[C@H](c3ccco3)[C@@H]12, C9H8O3 (gas phase, Å, at the energy minimum)

Rotational constants (GHz): 3.907, 0.405, 0.376

20
O=C(O)[C@@H]1[C@H]2[C@H](c3ccco3)[C@@H]12 C9H8O3
H -1.1224 -1.4045 1.4986
H -0.6959 1.8621 4.2985
H 1.1589 -1.2699 -4.8272
H -1.6960 -0.6714 4.0805
O 1.2508 -0.5264 -4.2182
C -0.2513 0.5875 1.4234
O 0.1779 -1.9976 -2.9085
C 0.9122 -0.3390 -0.6226
H 1.1674 -1.3189 -0.2626
C 0.7613 0.1505 -2.0285
C -0.3889 0.1990 -1.0726
H 0.7599 1.8158 -0.0329
O -0.1316 1.5980 2.3253
C -0.7102 1.1672 3.4802
H -1.3499 -0.2779 -1.1332
C 0.6814 -0.9147 -3.0617
C -1.1917 -0.0892 3.3306
C -0.8926 -0.4717 1.9834
H 1.2488 1.0669 -2.3409
C 0.3118 0.8342 0.0882
~~~
Back to the text.
Unlike many other previously reported POTDR approaches, this technique does not require the OTDR pulse length to be shorter than either or both of the fiber beat length and PMD correlation length. The use of pulses extending over 100 m or more leads to a significant dynamic range benefit, allowing single-ended measurements to be taken over 40 km or more.
“Earlier POTDR approaches providing quantitative PMD information required bulky full polarimeters, and/or very stable FUT conditions over many minutes,” said Gregory W. Schinn, research director at Exfo. “On the other hand, the SSA approach requires only a simple linear-polarizer-based analyzer, an uncalibrated polarization controller, and a wavelength-tunable OTDR. The FUT need only be stable over the few seconds it takes to acquire a single wavelength pair, making the FTB-5600 ideal for field measurements.”
What follows is simulation data that someone left in the page.
'''
**Geometry and vibrations (computed, gas phase, Å, at the energy minimum)**

**C=C([C@@H]1C[C@@H](C(C)(C)C)CN1)[Si](C)(C)C, C13H27NSi**

Harmonic vibrations (cm^-1): 20, 44, 51, 92, 109, 115, 150, 164, 180, 184, 203, 205, 213, 220, 230, 237, 249, 258, 280, 312, 316, 346, 361, 379, 445, 479, 517, 528, 545, 585, 628, 678, 680, 698, 702, 727, 766, 771, 781, 845, 862, 863, 872, 888, 917, 948, 948, 951, 958, 966, 1010, 1022, 1031, 1036, 1055, 1080, 1128, 1146, 1180, 1217, 1252, 1262, 1270, 1276, 1280, 1289, 1294, 1295, 1306, 1348, 1350, 1359, 1390, 1401, 1403, 1429, 1439, 1452, 1457, 1464, 1465, 1469, 1474, 1482, 1486, 1491, 1492, 1501, 1513, 1517, 1521, 1525, 1646, 2927, 2971, 3022, 3023, 3025, 3026, 3026, 3026, 3034, 3076, 3091, 3096, 3100, 3102, 3103, 3103, 3104, 3106, 3107, 3110, 3113, 3114, 3122, 3122, 3126, 3204, 3516
Zero-point energy: 236.5 kcal/mol
Entropy at 298.15 K (vibrations below 60 cm^-1 counted as 60): 586.6 J/(mol K)
Rotational constants (GHz): 1.046, 0.268, 0.263

42
C=C([C@@H]1C[C@@H](C(C)(C)C)CN1)[Si](C)(C)C C13H27NSi
H -1.11 1.66 0.43
H 0.62 -0.09 2.66
C 1.26 2.30 1.50
H 0.33 1.88 3.43
H -1.04 -4.34 -0.84
C -0.99 -0.51 0.55
H 0.15 -4.33 -2.15
H -2.60 -1.51 -3.64
H 0.01 -2.07 1.45
Si -0.90 -2.11 -1.92
H 0.56 -3.60 -0.59
H 1.01 -1.67 -3.41
H 1.48 4.38 0.93
H 2.05 -0.66 1.78
C 2.67 2.24 2.09
H -0.35 0.92 -0.96
H 0.49 3.59 3.05
H 1.91 3.24 -0.35
C -2.15 -2.43 -3.28
C 0.51 -1.10 -2.62
H -0.76 2.63 2.26
C 0.96 0.97 0.79
H 3.40 2.02 1.32
H -2.95 -3.10 -2.95
H 2.93 3.19 2.55
C 0.27 2.61 2.62
H 1.71 0.86 0.01
H 2.74 1.46 2.86
H -1.63 -0.35 1.43
N 0.22 -1.24 0.90
H -3.65 -0.71 0.37
H 0.16 -0.16 -3.06
C 1.03 -0.29 1.66
C -1.79 -1.20 -0.52
H -3.74 -1.63 -1.23
H 0.21 3.54 0.05
C -0.43 0.86 0.12
H 1.24 -0.87 -1.85
C -0.25 -3.75 -1.32
C -3.13 -1.18 -0.46
H -1.65 -2.91 -4.13
C 1.21 3.43 0.47

**C=C([C@@H]1C[C@H](C(C)(C)C)CN1)[Si](C)(C)C, C13H27NSi**

Harmonic vibrations (cm^-1): 36, 47, 58, 76, 104, 128, 153, 167, 180, 190, 197, 206, 212, 222, 235, 239, 251, 257, 279, 300, 320, 346, 360, 384, 446, 487, 502, 519, 550, 611, 639, 677, 681, 698, 702, 731, 748, 772, 780, 849, 861, 863, 867, 881, 924, 948, 950, 952, 959, 969, 1003, 1012, 1029, 1037, 1068, 1087, 1109, 1143, 1197, 1228, 1246, 1260, 1265, 1276, 1278, 1281, 1289, 1299, 1310, 1338, 1358, 1373, 1382, 1401, 1405, 1430, 1440, 1452, 1458, 1465, 1466, 1469, 1474, 1483, 1484, 1489, 1492, 1498, 1511, 1515, 1523, 1534, 1643, 2918, 2988, 3022, 3024, 3025, 3025, 3026, 3027, 3034, 3069, 3079, 3095, 3099, 3102, 3102, 3103, 3104, 3106, 3107, 3110, 3113, 3116, 3123, 3124, 3127, 3206, 3523
Zero-point energy: 236.6 kcal/mol
Entropy at 298.15 K (vibrations below 60 cm^-1 counted as 60): 586.7 J/(mol K)
Rotational constants (GHz): 0.971, 0.291, 0.281

42
C=C([C@@H]1C[C@H](C(C)(C)C)CN1)[Si](C)(C)C C13H27NSi
H -1.55 3.75 -1.21
H -2.49 -0.11 1.07
H -2.23 1.41 -1.40
H -1.19 1.16 2.22
C -0.83 2.05 1.70
C 1.14 -3.42 1.01
H -1.05 4.41 0.35
H 0.23 1.91 1.50
H 3.62 -3.43 -1.05
H -3.06 -0.50 -0.54
H 0.22 -3.10 1.50
C -1.62 2.32 0.42
H -3.11 3.53 1.42
H -3.54 1.83 1.31
C 1.44 -1.82 -2.61
H -0.93 2.90 2.38
C -0.22 0.72 -1.09
H 4.26 -2.81 0.46
C -1.61 1.12 -0.54
C -1.01 3.53 -0.29
H 4.19 -1.76 -0.96
H -0.92 -0.98 -2.20
H 0.87 -1.60 -3.51
H 0.04 1.23 -2.01
H 2.77 -0.88 2.18
H 0.56 0.92 -0.35
C 0.98 -1.51 -1.39
N -1.08 -1.17 -0.08
C 3.66 -2.55 -0.41
H 1.19 -0.26 1.72
H 2.41 -2.29 -2.76
C -0.34 -0.79 -1.28
C -2.18 -0.20 0.03
H 1.80 -3.83 1.78
H 0.90 -4.23 0.32
C 2.16 -0.57 1.33
H 2.64 0.29 0.87
C -3.07 2.65 0.78
'''
-- end --
Field trials
A prototype version of the instrument was proved both in lab experiments and in field trials with major network carrier companies.2 In one study, for an 18.9-km-long sample optical-fiber link containing fiber sections with PMD emulators positioned at 6.7 and 13.7 km, distributed-PMD values were correctly measured at 1 and 6 ps, respectively, with an uncertainty falling within the fundamental Gisin limit for PMD accuracy (see figure).
- A. Ehrhardt et al., OFC/NFOEC 2009, paper NMB5, San Diego, CA (March 23, 2009).

Gail Overton | Senior Editor (2004-2020)
'''
**Heats of reaction (calculated, isolated molecules, 298.15 K, ±0.7 kcal/mol)**

{"reaction": "NCc1ccccc1S + nitric acid, O[N+](=O)[O-] ⇌ NCc1c(S)cccc1[N+](=O)[O-] + water, O", "type": "nitration of the aromatic ring with nitric acid", "reaction_enthalpy_kcal_per_mol": -28.1, "gibbs_energy_of_reaction_kcal_per_mol": -26.5}
{"reaction": "NCc1ccccc1S + chlorine, ClCl ⇌ NCc1ccc(Cl)cc1S + hydrogen chloride, Cl", "type": "chlorination of the aromatic ring", "reaction_enthalpy_kcal_per_mol": -29.3, "gibbs_energy_of_reaction_kcal_per_mol": -28.8}
'''
The article goes on here.
Gail has more than 30 years of engineering, marketing, product management, and editorial experience in the photonics and optical communications industry. Before joining the staff at Laser Focus World in 2004, she held many product management and product marketing roles in the fiber-optics industry, most notably at Hughes (El Segundo, CA), GTE Labs (Waltham, MA), Corning (Corning, NY), Photon Kinetics (Beaverton, OR), and Newport Corporation (Irvine, CA). During her marketing career, Gail published articles in WDM Solutions and Sensors magazine and traveled internationally to conduct product and sales training. Gail received her BS degree in physics, with an emphasis in optics, from San Diego State University in San Diego, CA in May 1986.